[To do]
Repeat everything below word for word.

[Input]
## Relaxed crystal structure (calculated, ±0.7 kcal/mol per atom)

### CsIOF4
Space group Pnma (No. 62), 28 atoms in the conventional cell
Cell: a = 6.099 Å, b = 5.958 Å, c = 15.195 Å
Cs ×4 at 0.2874 0.7500 0.3980; neighbours 10 F at 3.12–3.79 Å, 3 O at 3.22–3.36 Å
I ×4 at 0.2700 0.7500 0.6616; neighbours 1 O at 1.75 Å, 4 F at 1.95–1.99 Å
O ×4 at 0.4879 0.2500 0.3998; neighbours 1 I at 1.75 Å, 3 Cs at 3.22–3.36 Å
F ×8 at 0.3476 0.4804 0.0831; neighbours 1 I at 1.95 Å, 3 Cs at 3.14–3.79 Å
F ×8 at 0.4011 0.9847 0.7381; neighbours 1 I at 1.99 Å, 2 Cs at 3.12–3.22 Å
Volume 138.0 Å³ per formula unit, formation energy -296 kcal/mol

-----

Crystal structures (computed, ±1.2 kcal/mol per atom)

VPO7
Space group P2_1/c (No. 14), 36 atoms in the conventional cell
Cell: a = 7.479 Å, b = 6.793 Å, c = 10.475 Å, β = 102.10 °
V ×4 at 0.9495 0.3957 0.7081
P ×4 at 0.1158 0.3683 0.0063
O ×4 at 0.2635 0.3816 0.9371
O ×4 at 0.0862 0.1897 0.0829
O ×4 at 0.0830 0.5660 0.0918
O ×4 at 0.4753 0.3421 0.2374
O ×4 at 0.7462 0.4007 0.6305
O ×4 at 0.9805 0.3650 0.2795
O ×4 at 0.5869 0.1377 0.8381
Volume 130.1 Å³ per formula unit, formation energy -351 kcal/mol

FeS2
Space group I-42d (No. 122), 12 atoms in the conventional cell
Cell: a = 5.051 Å, c = 9.396 Å
Fe ×4 at 0.0000 0.5000 0.7500
S ×8 at 0.7442 0.7500 0.6250
Volume 59.9 Å³ per formula unit, formation energy -5 kcal/mol

BaGa2Se4
Space group Cccm (No. 66), 28 atoms in the conventional cell
Cell: a = 6.254 Å, b = 11.212 Å, c = 11.273 Å
Ba ×4 at 0.0000 0.0000 0.7500
Ga ×8 at 0.0009 0.2583 0.0000
Se ×8 at 0.2500 0.2500 0.8363
Se ×8 at 0.2390 0.0862 0.5000
Volume 197.6 Å³ per formula unit, formation energy -212 kcal/mol

Li5MnP2O8F2
Space group P3 (No. 143), 54 atoms in the conventional cell
Cell: a = 9.744 Å, c = 6.705 Å
Li ×3 at 0.5064 0.5095 0.4824
Li ×1 at 0.6667 0.3333 0.5687
Li ×1 at 0.6667 0.3333 0.9549
Li ×1 at 0.3333 0.6667 0.4736
Li ×1 at 0.3333 0.6667 0.0754
Li ×3 at 0.8090 0.1623 0.7289
Li ×3 at 0.6509 0.8140 0.2994
Li ×1 at 0.0000 0.0000 0.7734
Li ×1 at 0.0000 0.0000 0.2498
Mn ×3 at 0.4990 0.4978 0.0111
P ×3 at 0.3721 0.1994 0.2720
P ×3 at 0.6297 0.8005 0.7585
O ×3 at 0.3267 0.3714 0.7989
O ×3 at 0.4739 0.3067 0.0959
O ×3 at 0.4541 0.2811 0.4656
O ×3 at 0.6678 0.6226 0.2403
O ×3 at 0.5474 0.7245 0.5623
O ×3 at 0.5256 0.6901 0.9320
O ×3 at 0.8286 0.0331 0.2638
O ×3 at 0.7959 0.8246 0.7640
F ×3 at 0.3673 0.5149 0.2394
F ×3 at 0.6343 0.4829 0.7920
Volume 183.8 Å³ per formula unit, formation energy -1110 kcal/mol

FeNi
Space group R-3m (No. 166), 6 atoms in the conventional cell
Cell: a = 2.511 Å, c = 12.358 Å
Fe ×3 at 0.3333 0.6667 0.6667
Ni ×3 at 0.6667 0.3333 0.8333
Volume 22.5 Å³ per formula unit, formation energy 0 kcal/mol

TiVO4
Space group Cc (No. 9), 48 atoms in the conventional cell
Cell: a = 7.518 Å, b = 7.517 Å, c = 10.122 Å, β = 111.24 °
Ti ×4 at 0.2477 0.3749 0.7414
Ti ×4 at 0.2463 0.8851 0.7583
V ×4 at 0.3833 0.8575 0.5050
V ×4 at 0.3878 0.3666 0.4949
O ×4 at 0.1515 0.3758 0.5407
O ×4 at 0.1331 0.8775 0.5339
O ×4 at 0.3534 0.3687 0.9663
O ×4 at 0.3528 0.8838 0.9593
O ×4 at 0.9820 0.1242 0.2125
O ×4 at 0.4718 0.1232 0.2026
O ×4 at 0.2722 0.3751 0.2974
O ×4 at 0.2682 0.8694 0.2876
Volume 66.6 Å³ per formula unit, formation energy -394 kcal/mol

[Result]
## Relaxed crystal structure (calculated, ±0.7 kcal/mol per atom)

### CsIOF4
Space group Pnma (No. 62), 28 atoms in the conventional cell
Cell: a = 6.099 Å, b = 5.958 Å, c = 15.195 Å
Cs ×4 at 0.2874 0.7500 0.3980; neighbours 10 F at 3.12–3.79 Å, 3 O at 3.22–3.36 Å
I ×4 at 0.2700 0.7500 0.6616; neighbours 1 O at 1.75 Å, 4 F at 1.95–1.99 Å
O ×4 at 0.4879 0.2500 0.3998; neighbours 1 I at 1.75 Å, 3 Cs at 3.22–3.36 Å
F ×8 at 0.3476 0.4804 0.0831; neighbours 1 I at 1.95 Å, 3 Cs at 3.14–3.79 Å
F ×8 at 0.4011 0.9847 0.7381; neighbours 1 I at 1.99 Å, 2 Cs at 3.12–3.22 Å
Volume 138.0 Å³ per formula unit, formation energy -296 kcal/mol

-----

Crystal structures (computed, ±1.2 kcal/mol per atom)

VPO7
Space group P2_1/c (No. 14), 36 atoms in the conventional cell
Cell: a = 7.479 Å, b = 6.793 Å, c = 10.475 Å, β = 102.10 °
V ×4 at 0.9495 0.3957 0.7081
P ×4 at 0.1158 0.3683 0.0063
O ×4 at 0.2635 0.3816 0.9371
O ×4 at 0.0862 0.1897 0.0829
O ×4 at 0.0830 0.5660 0.0918
O ×4 at 0.4753 0.3421 0.2374
O ×4 at 0.7462 0.4007 0.6305
O ×4 at 0.9805 0.3650 0.2795
O ×4 at 0.5869 0.1377 0.8381
Volume 130.1 Å³ per formula unit, formation energy -351 kcal/mol

FeS2
Space group I-42d (No. 122), 12 atoms in the conventional cell
Cell: a = 5.051 Å, c = 9.396 Å
Fe ×4 at 0.0000 0.5000 0.7500
S ×8 at 0.7442 0.7500 0.6250
Volume 59.9 Å³ per formula unit, formation energy -5 kcal/mol

BaGa2Se4
Space group Cccm (No. 66), 28 atoms in the conventional cell
Cell: a = 6.254 Å, b = 11.212 Å, c = 11.273 Å
Ba ×4 at 0.0000 0.0000 0.7500
Ga ×8 at 0.0009 0.2583 0.0000
Se ×8 at 0.2500 0.2500 0.8363
Se ×8 at 0.2390 0.0862 0.5000
Volume 197.6 Å³ per formula unit, formation energy -212 kcal/mol

Li5MnP2O8F2
Space group P3 (No. 143), 54 atoms in the conventional cell
Cell: a = 9.744 Å, c = 6.705 Å
Li ×3 at 0.5064 0.5095 0.4824
Li ×1 at 0.6667 0.3333 0.5687
Li ×1 at 0.6667 0.3333 0.9549
Li ×1 at 0.3333 0.6667 0.4736
Li ×1 at 0.3333 0.6667 0.0754
Li ×3 at 0.8090 0.1623 0.7289
Li ×3 at 0.6509 0.8140 0.2994
Li ×1 at 0.0000 0.0000 0.7734
Li ×1 at 0.0000 0.0000 0.2498
Mn ×3 at 0.4990 0.4978 0.0111
P ×3 at 0.3721 0.1994 0.2720
P ×3 at 0.6297 0.8005 0.7585
O ×3 at 0.3267 0.3714 0.7989
O ×3 at 0.4739 0.3067 0.0959
O ×3 at 0.4541 0.2811 0.4656
O ×3 at 0.6678 0.6226 0.2403
O ×3 at 0.5474 0.7245 0.5623
O ×3 at 0.5256 0.6901 0.9320
O ×3 at 0.8286 0.0331 0.2638
O ×3 at 0.7959 0.8246 0.7640
F ×3 at 0.3673 0.5149 0.2394
F ×3 at 0.6343 0.4829 0.7920
Volume 183.8 Å³ per formula unit, formation energy -1110 kcal/mol

FeNi
Space group R-3m (No. 166), 6 atoms in the conventional cell
Cell: a = 2.511 Å, c = 12.358 Å
Fe ×3 at 0.3333 0.6667 0.6667
Ni ×3 at 0.6667 0.3333 0.8333
Volume 22.5 Å³ per formula unit, formation energy 0 kcal/mol

TiVO4
Space group Cc (No. 9), 48 atoms in the conventional cell
Cell: a = 7.518 Å, b = 7.517 Å, c = 10.122 Å, β = 111.24 °
Ti ×4 at 0.2477 0.3749 0.7414
Ti ×4 at 0.2463 0.8851 0.7583
V ×4 at 0.3833 0.8575 0.5050
V ×4 at 0.3878 0.3666 0.4949
O ×4 at 0.1515 0.3758 0.5407
O ×4 at 0.1331 0.8775 0.5339
O ×4 at 0.3534 0.3687 0.9663
O ×4 at 0.3528 0.8838 0.9593
O ×4 at 0.9820 0.1242 0.2125
O ×4 at 0.4718 0.1232 0.2026
O ×4 at 0.2722 0.3751 0.2974
O ×4 at 0.2682 0.8694 0.2876
Volume 66.6 Å³ per formula unit, formation energy -394 kcal/mol